Redesigning a much-loved community space
This project is a contemporary reinvention of the original playground that retains the ability to serve as a place for the whole community to gather.The architects’ relationship with the Eltham North community began 25 years ago, when they designed the original playground that tragically burned down in 2017. This project is a contemporary reinvention of the original playground that retains the ability to serve as a place for the whole community to gather.
The project was a collaboration between Gardiner Architects, Jeavons Landscape Architects (who also worked on the original park) and builder Naturform. Not only was this collaboration a key part of the project, but collaboration with the community was also crucial.
Community consultation revealed that the community loved the original park and wanted it rebuilt where it was. However, during the redesign process it became clear that relocation was the best option, with the new site adjacent to a creek and surrounded by tall Eucalypts.
Through community consultation the project team also identified the most important playground elements; swinging, climbing, cognitive and nature play.
As a result, there are many ways in which the playground challenges children intellectually. For example, negotiating three-dimensional space, way-finding and exploration of interactive elements all require the use of imagination.
“Sun smart” design
The core idea was to provide a large covered playground that is “sun smart” and usable in all weather. This was actualised through an expansive roof supported by a timber structure, framing the play structures.
“The outcome is rural in nature, like an old farm shearing shed,” says the architect.
“It draws on memories of the qualities of playing in old barns – a sense of adventure, the smells, the challenge of getting up high or finding a quiet corner.”
Sustainability features
Passive solar design strategies have been used, allowing the penetration of winter sun while maximising summer shading. There is also an emphasis on natural and sustainable materials; much of the playground has been made with reclaimed, locally sourced timber.
The design also serves as sustainability education. Park-goers are able to experience the natural environment through the relationship of built shelter and changing seasons and climates. There is also a water catchment off the roof that becomes an educational element as the large gutter that runs along the roof connects to the water tank, which is incorporated into the play area.
Old vs. new
Overall, the new playground is larger and more complex, and provides more play opportunity per square metre of coverage while improving the relationship to the surrounding landscape. It offers an exciting range of play elements in a comfortably-designed space that is easily accessible to all members of the community.

**To do**
How many lines below contain "molecules"?

**Input**
Proton affinities (computed, isolated molecules, 298.15 K, machine-learned potential, ±0.5 kcal/mol)

CCC(=CC(N)=O)C1CC1

ion formed	atom	proton affinity (kcal/mol)
CCC(=CC(N)=[OH+])C1CC1	O	221.5

CCC=C(N)C1CC1

ion formed	atom	proton affinity (kcal/mol)
CCC=C([NH3+])C1CC1	N	216.2

CN(C)C(=C[Si](C)(C)C)C1CC1

ion formed	atom	proton affinity (kcal/mol)
C[NH+](C)C(=C[Si](C)(C)C)C1CC1	N	230.7

-----

Reaction enthalpies from bond strengths (computed, gas phase, 298.15 K, bond dissociation enthalpies in kJ/mol, ±3 kJ/mol)

CCNC(=O)c1cccc(C(C)(C)C)c1 + hydrogen ([H][H]) -> CC(C)(C)c1cccc(C=O)c1 + ethylamine (CCN); broken C-N in CCNC(=O)c1cccc(C(C)(C)C)c1 402.1, H-H in hydrogen ([H][H]) 435.4; formed C-H in CC(C)(C)c1cccc(C=O)c1 380.8, N-H in ethylamine (CCN) 416.2; ΔH 837.5 - 797.0 = 40.5 kJ/mol

-----

# Dissociation curves (computed, gas phase, molecules kept rigid in the shapes that they have in contact, zero with the same shapes far apart, ±0.1 kcal/mol)

## CCC/N=N/C and methanethiol (CS), C···S

distance (Å),interaction energy (kcal/mol)
3.53,-2.1
3.73,-3.0
3.93,-3.3
4.13,-3.1
4.33,-2.8
4.63,-2.3
4.93,-1.8
5.43,-1.1
5.93,-0.7
6.93,-0.3
7.93,-0.1
9.93,0.0

## N=C(N)CN and acetamide (CC(N)=O), N···H

distance (Å),interaction energy (kcal/mol)
1.54,-7.1
1.74,-12.6
1.94,-13.8
2.14,-13.1
2.34,-11.6
2.64,-9.2
2.94,-7.0
3.44,-4.5
3.94,-2.9
4.94,-1.4
5.94,-0.7
7.94,-0.3

**Result**
2